Would an opposition party that modernised service to members win elections as opposed to governments losing them?
Do any of these sound familiar from your previous experience with Australian elections?
-- a table of results --
Crystal structures of Nd3AlSi5N10O (calculated, machine-learned potential, ±13 kJ/mol)

a) Pc, 245.9 Å³ per formula unit, energy above the lowest 6.8 kJ/mol
   Nd: 7 to 8 N at 2.32–2.93 Å, 0 to 1 O at 2.65–2.78 Å, 0 to 1 Si at 2.78–2.82 Å
   Al: 4 N at 1.83–1.87 Å
   Si: 0 to 1 O at 1.66–1.68 Å, 3 to 4 N at 1.69–1.79 Å, 0 to 1 Nd at 2.78–2.82 Å
   N: 1 to 3 Si at 1.69–1.79 Å, 0 to 1 Al at 1.83–1.87 Å, 1 to 3 Nd at 2.32–2.93 Å
   O: 2 Si at 1.66–1.68 Å, 2 Nd at 2.65–2.78 Å
b) Pba2, 245.5 Å³ per formula unit, energy above the lowest 0.0 kJ/mol
   Nd: 7 to 8 N at 2.33–2.88 Å, 0 to 1 O at 2.71 Å, 0 to 1 Si at 2.78–2.83 Å
   Al: 4 N at 1.83–1.89 Å
   Si: 3 to 4 N at 1.69–1.78 Å, 0 to 1 O at 1.67 Å, 0 to 1 Nd at 2.78–2.83 Å
   N: 1 to 3 Si at 1.69–1.78 Å, 1 to 3 Nd at 2.33–2.88 Å, 0 to 1 Al at 1.83–1.89 Å
   O: 2 Si at 1.67 Å, 2 Nd at 2.71 Å

Crystal structures of NdNi4Al (±0.9 kcal/mol)

A) Cmmm, 86.6 Å³ per formula unit, energy above the lowest 0.0 kcal/mol
   Nd: 14 Ni at 2.81–3.19 Å, 4 Al at 3.24 Å, 6 Nd at 4.03–4.93 Å
   Al: 8 Ni at 2.47 Å, 4 Nd at 3.24 Å
   Ni: 2 Al at 2.47 Å, 7 Ni at 2.48–2.89 Å, 3 Nd at 2.81–2.91 Å
   Ni: 2 Al at 2.47 Å, 6 Ni at 2.48–2.54 Å, 4 Nd at 3.19 Å

B) P-6m2, 87.2 Å³ per formula unit, energy above the lowest 7.5 kcal/mol
   Nd: 15 Ni at 2.95–3.20 Å, 3 Al at 2.95 Å, 2 Nd at 3.87 Å
   Al: 9 Ni at 2.44–2.95 Å, 3 Nd at 2.95 Å
   Ni: 6 Ni at 2.42 Å, 3 Al at 2.95 Å, 3 Nd at 2.95 Å
   Ni: 6 Ni at 2.42–2.59 Å, 2 Al at 2.44 Å, 4 Nd at 3.20 Å

Crystal structures of NdAl (±0.3 kcal/mol)

1) Pm-3m, 49.4 Å³ per formula unit, energy above the lowest 1.1 kcal/mol; a = 3.670 Å
   Nd (0.000, 0.000, 0.000): 8 Al at 3.18 Å, 6 Nd at 3.67 Å
   Al (0.500, 0.500, 0.500): 8 Nd at 3.18 Å
2) Pbcm, 49.1 Å³ per formula unit, energy above the lowest 0.0 kcal/mol; a = 5.929 Å, b = 11.699 Å, c = 5.662 Å
   Nd (0.663, 0.510, 0.750): 8 Al at 3.14–3.44 Å, 9 Nd at 3.29–4.90 Å
   Nd (0.905, 0.834, 0.750): 8 Al at 3.13–3.54 Å, 9 Nd at 3.29–4.94 Å
   Al (0.426, 0.750, 0.500): 4 Al at 2.74–2.83 Å, 8 Nd at 3.32–3.54 Å
   Al (0.163, 0.600, 0.750): 2 Al at 2.74 Å, 8 Nd at 3.13–3.31 Å
“[Insert political party name] infighting really killed their election chances.”
“[Insert political party name] really underestimated how unpopular [insert policy name] would be.”
“[Insert party leader name] totally mis-gauged their approach to the electorate in the campaign.”
“[Insert political party name] was definitely seen to be ‘on the nose’ by the electorate.”
Then there are the more generic comments:
“Large slabs of the electorate seemed to be turned off by politicians of all stripes in this election.”
“The general dissatisfaction can be measured by the way that [insert new party name] came from nowhere to pick up [insert percentage] of the primary vote.”
“Turnout was only [insert percentage] once you take into account the numbers of voters who are fined for not voting and people voting informally.”
It is well known that oppositions do not win elections and that governments lose them so you’d think that political commentators might talk about something else aside from the importance of the opposition leader and his/her policies but they do not seem to – at least in the mainstream press.
Political parties are there to deliver a framework for government and win an election but the point that is too often missed is that requires far more than personalities and policies.
Here are some voter statements that you’ll hear less about in the press:
“[Insert political party] failed to contact me once in the last 3 years except for a leaflet shoved under my door 3 weeks before the election.”
“[Insert political party name] in the leaflet referred to ten policy areas of which I actually only care about one. Beyond my postcode they know nothing about how I personally think and what matters to me as an individual.”
“[Insert political party] requires me to take time out of my busy schedule to attend boring meetings to ‘participate’ in the political process and then when pre-selection comes around parachutes in some candidate blessed by head office anyway. There is no easy mechanism like online voting that enables me to participate in decisions made by parties.”
“None of my friends are actively involved in politics.”
“Political parties now consist of small numbers of people who are primarily concerned with their own egos and enriching themselves from the public purse either directly or indirectly by having the ability to influence appointments to public sector roles.”
If much of the above rings true for you and you accept that political parties do not win elections, governments lose them, then what exactly are political parties doing well?
The public certainly seems to have the view that parties don’t do much well at all.
Political party membership numbers have plummeted in the last 50 years in major parties in Australia (by 90%) but this should not be surprising given that they still operate like nineteenth century institutions.
Would anyone still bank these days with a bank that closed after lunch and had no online account access?
Even looking at party election fundraising, Australian law mandates that we vote and then the Australian Electoral Commision pays each of the major parties $2.31 for each primary vote. And the rest of funding comes from a few committed individuals and unions and businesses that want access to those in power if they need it.
And if you are already in the senior ranks of a party you probably even prefer small membership numbers – it is easier to do factional deals with a small number of party members than a larger number.
That might explain why interesting experiments like Senator Online (a non-policy party where you tell your senator how to vote on legislation you have an interest in via Smartphone app) are happening outside the major parties.
So the next time you hear an election post-mortem commenting on how the policies or politicians ‘won’ or ‘lost’ that particular election spare a thought for the institutional framework that plays an equally important role in determining the outcome – the parties.
And if you’re like me you can dream that one day one of the major parties will start treating their customers (i.e. voters) like any other twenty-first century organisation would.
Next comes a table of results. The text continues afterwards.
+++
## Relaxed crystal structures (computed, ±3 kJ/mol per atom)

Li7CuO4
Space group P4_2/nmc (No. 137), 24 atoms in the conventional cell, origin choice 2
Cell: a = 6.560 Å, c = 4.646 Å
Li ×8 at 0.0024 0.5024 0.7500; neighbours 4 O at 1.96–2.07 Å
Li ×4 at 0.7500 0.7500 0.2685; neighbours 4 O at 1.96 Å
Li ×2 at 0.2500 0.7500 0.7500; neighbours 4 O at 2.02 Å
Cu ×2 at 0.2500 0.7500 0.2500; neighbours 4 O at 2.10 Å
O ×8 at 0.7500 0.5087 0.0161; neighbours 7 Li at 1.96–2.07 Å, 1 Cu at 2.10 Å
Volume 100.0 Å³ per formula unit, formation energy -2102 kJ/mol

LiCuO2
Space group C2/m (No. 12), 8 atoms in the conventional cell
Cell: a = 5.678 Å, b = 2.698 Å, c = 5.577 Å, β = 120.58 °
Li ×2 at 0.5000 0.0000 0.5000; neighbours 6 O at 2.12 Å
Cu ×2 at 0.5000 0.5000 0.0000; neighbours 4 O at 1.83 Å
O ×4 at 0.1804 0.5000 0.2486; neighbours 2 Cu at 1.83 Å, 3 Li at 2.12 Å
Volume 36.8 Å³ per formula unit, formation energy -488 kJ/mol
+++
Back to the text.
This article filed under the following 'Interest' categories (click category for more) Hate pets, Unanswerable questions
Next comes numbers from a calculation. The page continues afterwards.
~~~
Lowest-energy products of mixtures of solids, 0 K (computed, from a machine-learned potential)

BeI2 + ZnI2: no products of lower energy found

3 FeSe + PbSe2 ⟶ Fe + 2 FeSe2 + PbSe
Formation energies (kcal/mol): FeSe -14; PbSe2 -22; Fe 0; FeSe2 -30; PbSe -23.
ΔE = 1×(0) + 2×(-30) + 1×(-23) − 3×(-14) − 1×(-22) = -19 ± 8 kcal/mol

Yb2Se3 + In2Se3: no products of lower energy found

3 CdI2 + 2 Lu ⟶ 3 Cd + 2 LuI3
Formation energies (kcal/mol): CdI2 -49; Lu 0; Cd 0; LuI3 -133.
ΔE = 3×(0) + 2×(-133) − 3×(-49) − 2×(0) = -119 ± 5 kcal/mol

TiCl4 + Tc: no products of lower energy found

ErCl3 + HfCl4: no products of lower energy found

Sc2Se3 + Rh2Se3: no products of lower energy found

PrF3 + Ni: no products of lower energy found


BeI2 + CdI2: no products of lower energy found
AcBr3 + PdBr2: no products of lower energy found
RhI3 + Tc: no products of lower energy found
Hg2Br2 + Sn -> 2 Hg + SnBr2   -51 ± 10 kJ/mol


BeI2 + AcI3: no products of lower energy found
Ce2Se3 + Sc2Se3: no products of lower energy found


Reaction energies between solids at 0 K

3 BeI2 + 2 NdF3 -> 3 BeF2 + 2 NdI3
Formation energies (eV): BeI2 -2.177; NdF3 -17.610; BeF2 -10.728; NdI3 -6.155.
ΔE = 3×(-10.728) + 2×(-6.155) − 3×(-2.177) − 2×(-17.610) ≈ -2.74 ± 0.12 eV

2 KBr + SrSe -> K2Se + SrBr2
Formation energies (eV): KBr -4.01; SrSe -4.76; K2Se -3.84; SrBr2 -7.36.
ΔE = 1×(-3.84) + 1×(-7.36) − 2×(-4.01) − 1×(-4.76) = 1.58 ± 0.18 eV

2 K3N + Ga2Se3 -> 3 K2Se + 2 GaN
Formation energies (eV): K3N 1.928; Ga2Se3 -3.712; K2Se -3.842; GaN -1.367.
ΔE = 3×(-3.842) + 2×(-1.367) − 2×(1.928) − 1×(-3.712) ≈ -14.40 ± 0.4 eV

* * *

## Relaxed crystal structures (calculated, ±0.03 eV per atom)

CaB2O9
Space group P-1 (No. 2), 24 atoms in the conventional cell
Cell: a = 6.249 Å, b = 6.354 Å, c = 7.974 Å, α = 84.17 °, β = 67.27 °, γ = 75.02 °
Ca ×2 at 0.9432 0.2227 0.8033; neighbours 9 O at 2.32–2.61 Å
B ×2 at 0.5787 0.6037 0.1663; neighbours 4 O at 1.41–1.45 Å
B ×2 at 0.9190 0.3405 0.2271; neighbours 4 O at 1.40–1.47 Å
O ×2 at 0.1750 0.8526 0.7393; neighbours 1 B at 1.45 Å, 1 O at 1.55 Å, 1 Ca at 2.41 Å
O ×2 at 0.0361 0.1736 0.0833; neighbours 1 B at 1.47 Å, 1 O at 1.55 Å, 2 Ca at 2.49–2.58 Å
O ×2 at 0.0442 0.3907 0.3318; neighbours 1 B at 1.45 Å, 1 O at 1.50 Å, 1 Ca at 2.59 Å
O ×2 at 0.7936 0.5492 0.1976; neighbours 2 B at 1.40 Å, 1 Ca at 2.45 Å
O ×2 at 0.6060 0.4665 0.0217; neighbours 1 O at 1.45 Å, 1 B at 1.45 Å, 1 Ca at 2.43 Å
O ×2 at 0.3512 0.6620 0.3184; neighbours 1 B at 1.45 Å, 1 O at 1.55 Å, 1 Ca at 2.32 Å
O ×2 at 0.5487 0.1726 0.8305; neighbours 1 B at 1.44 Å, 1 O at 1.55 Å, 1 Ca at 2.49 Å
O ×2 at 0.7352 0.8372 0.5264; neighbours 1 O at 1.25 Å, 1 Ca at 2.61 Å
O ×2 at 0.7365 0.7837 0.6814; neighbours 2 O at 1.25–1.50 Å
Volume 141.0 Å³ per formula unit, formation energy -16.91 eV per formula unit

Na9Ca11NbS18O72
Space group P1 (No. 1), 111 atoms in the conventional cell
Cell: a = 8.869 Å, b = 8.883 Å, c = 22.477 Å, α = 90.07 °, β = 90.48 °, γ = 118.48 °
Na: neighbours 6 to 8 O at 2.28–3.05 Å
Ca: neighbours 6 to 8 O at 2.20–3.03 Å
Nb: neighbours 6 O at 1.94–1.97 Å
S: neighbours 4 O at 1.43–1.56 Å
O: neighbours 1 S at 1.43–1.56 Å, 0 to 2 Na at 2.28–3.05 Å, 0 to 2 Ca at 2.20–3.03 Å, 0 to 1 Nb at 1.94–1.97 Å
Volume 1556.4 Å³ per formula unit, formation energy -251.52 eV per formula unit

Gd2W2O9
Space group P-1 (No. 2), 26 atoms in the conventional cell
Cell: a = 6.717 Å, b = 7.027 Å, c = 7.275 Å, α = 70.81 °, β = 84.86 °, γ = 82.91 °
~~~
The page goes on here.
Article posted by @Drivelry on September 8, 2013
Filed under topics (click for more articles on that topic): party politics